Foreign embassies and dignitaries on Sunday issued condemnations of Russia's ongoing occupation of Georgia's regions of Abkhazia and Tskhinvali (South Ossetia) and called on the Kremlin to fulfil its obligations under the European Union-mediated ceasefire agreement by withdrawing forces from the occupied regions on the 14th anniversary of the 2008 war between the two countries.
The European Union delegation to Georgia reiterated their condemnation of Russia’s recognition of and continued military presence in the Georgian territories of Abkhazia and South Ossetia and confirmed the “strong support: of the EU for the independence, sovereignty and territorial integrity of Georgia within the internationally recognised borders of the country.
14 years since the August 2008 Russia-Georgia war: EU condemns Russia’s continued illegal military presence in Georgia’s territories of Abkhazia & South Ossetia. ???????? stands by ????????.
— EU Delegation Georgia ???????? (@EUinGeorgia) August 7, 2022
Members of the European Parliament issued a joint statement reaffirming their “unwavering support” for Georgia’s independence and welcoming the Judgement of ECHR, MEP’s called Russia’s war of aggression against Georgia a “blatant violation of international law”.
14 years ago today, #Russia launched a war against #Georgia. Back then, ???????? aggression went largely unpunished. We are now paying a high price for that in #Ukraine.
— Viola von Cramon (@ViolavonCramon) August 7, 2022
Together with my colleagues from @Europarl_EN, we made a statement condemning ???????? aggression.#RussiaGeorgiaWar
Roberta Metsola, the President of the European Parliament said Russia had started its “brutal pattern by invading independent Georgia to halt its pro-European choice.
14 years ago, Russia started a brutal pattern by invading independent Georgia to halt its pro-European choice.
— Roberta Metsola (@EP_President) August 7, 2022
We will never accept the ‘right of might’. #Georgia ???????? belongs to the European family of values.@Europarl_EN continues to stand firmly with the people of Georgia.
The United States Embassy in Georgia released a video appeal on their social media noting that the US remembered “Russian troops invading Georgia” and noted it would “continue to work for peace” and would stand by Georgia.
The Foreign Relations Committee of the US Senate confirmed its support for Georgia.
/*
Crystal structure (computed, machine-learned potential, ±3 kJ/mol per atom)

### Mo6NO18
Space group P3 (No. 143), 25 atoms in the conventional cell
Cell: a = 10.601 Å, c = 3.706 Å
Mo ×3 at 0.1054 0.4602 0.2494; neighbours 6 O at 1.67–2.37 Å
Mo ×3 at 0.8938 0.5423 0.7499; neighbours 6 O at 1.67–2.37 Å
N ×1 at 0.0000 0.0000 0.4036
O ×3 at 0.2145 0.7169 0.2495; neighbours 2 Mo at 1.72–2.37 Å
O ×3 at 0.7867 0.2848 0.7498; neighbours 2 Mo at 1.72–2.37 Å
O ×3 at 0.9210 0.5006 0.2499; neighbours 3 Mo at 1.96–2.20 Å
O ×3 at 0.0788 0.5026 0.7495; neighbours 3 Mo at 1.96–2.20 Å
O ×3 at 0.0084 0.2784 0.2482; neighbours 1 Mo at 1.67 Å
O ×3 at 0.9885 0.7243 0.7509; neighbours 1 Mo at 1.67 Å
Volume 360.7 Å³ per formula unit, formation energy -4003 kJ/mol
*/
14 years ago, Russia began its invasion of Georgia, an illegal act of aggression against a sovereign country.
— Senate Foreign Relations Committee (@SFRCdems) August 6, 2022
Today, we reaffirm our support for Georgia.
Abkhazia & South Ossetia are Georgian territory.
____________
Relaxed crystal structure (computed, from a machine-learned potential, ±3 kJ/mol per atom)

Cs2HgCrF6
Space group Fm-3m (No. 225), 40 atoms in the conventional cell
Cell: a = 8.927 Å
Cs ×8 at 0.7500 0.7500 0.2500
Cr ×4 at 0.5000 0.0000 0.0000
Hg ×4 at 0.5000 0.0000 0.5000
F ×24 at 0.7148 0.0000 0.0000
Volume 177.9 Å³ per formula unit, formation energy -2504 kJ/mol
Same arrangement of atoms: Cs2RbScI6, Ba2PbUO6, K2AgFeF6, Cs2KInF6

* * *

## Crystal structure (calculated, machine-learned potential, ±0.03 eV per atom)

### LiZn2V2Si2O10
Space group P1 (No. 1), 17 atoms in the conventional cell
Cell: a = 5.166 Å, b = 5.468 Å, c = 7.278 Å, α = 107.45 °, β = 105.51 °, γ = 101.54 °
Li ×1 at 0.2488 0.6338 0.0970; neighbours 4 O at 1.77–2.05 Å
V ×1 at 0.5021 0.9897 0.4916; neighbours 6 O at 1.91–2.10 Å
V ×1 at 0.4795 0.0068 0.9774; neighbours 6 O at 1.72–2.10 Å
Zn ×1 at 0.1916 0.3290 0.6883; neighbours 4 O at 1.93–2.02 Å
Zn ×1 at 0.7880 0.6584 0.2948; neighbours 4 O at 1.96–2.09 Å
Si ×1 at 0.7995 0.6486 0.7494; neighbours 4 O at 1.61–1.66 Å
Si ×1 at 0.1633 0.3169 0.2476; neighbours 4 O at 1.59–1.67 Å
O ×1 at 0.5368 0.6484 0.8366; neighbours 1 Si at 1.64 Å, 1 Zn at 2.00 Å, 1 V at 2.04 Å
O ×1 at 0.7607 0.7805 0.5765; neighbours 1 Si at 1.62 Å, 1 Zn at 2.01 Å, 1 V at 2.02 Å
O ×1 at 0.4142 0.3391 0.1473; neighbours 1 Si at 1.65 Å, 1 V at 2.02 Å, 1 Li at 2.05 Å, 1 Zn at 2.09 Å
O ×1 at 0.2178 0.1807 0.4145; neighbours 1 Si at 1.60 Å, 1 Zn at 1.97 Å, 1 V at 2.02 Å
O ×1 at 0.1741 0.6375 0.3507; neighbours 1 Si at 1.67 Å, 1 Zn at 1.96 Å, 1 Li at 1.98 Å, 1 V at 2.05 Å
O ×1 at 0.8630 0.2035 0.0682; neighbours 1 Si at 1.59 Å, 1 V at 1.88 Å
O ×1 at 0.8087 0.3371 0.6485; neighbours 1 Si at 1.66 Å, 1 Zn at 1.93 Å, 1 V at 1.99 Å
O ×1 at 0.0986 0.7918 0.9345; neighbours 1 Si at 1.61 Å, 1 Li at 1.77 Å, 1 V at 1.97 Å
O ×1 at 0.5803 0.9127 0.2415; neighbours 1 Li at 1.84 Å, 2 V at 1.91–2.10 Å, 1 Zn at 1.98 Å
O ×1 at 0.3803 0.0588 0.7507; neighbours 2 V at 1.72–2.10 Å, 1 Zn at 2.02 Å
Volume 180.0 Å³ per formula unit, formation energy -42.88 eV per formula unit
____________
-- end --
Russian occupation of its neighbors' territory must end. #NoToOccupation
The US Mission to Organisation for Security and Co-operation in Europe “urged” Russia to withdraw its forces to pre-war positions per 2008 ceasefire agreement.
Marking 14 years since Russia’s invasion of Georgia ????????, we urge the Russian Federation to withdraw its forces to pre-war positions per the 2008 ceasefire agreement & reverse its recognition of the so-called independence of Georgia’s Abkhazia and South Ossetia regions.
— U.S. Mission to OSCE (@usosce) August 7, 2022
The Canadian Embassy in Georgia calls upon Russia to fulfil “all its obligations”.
On the 14th anniversary of the Russia-Georgia war, Canada reiterates its full support to Georgia’s sovereignty and territorial integrity, and calls upon Russia to fulfill all its obligations under the ceasefire agreement. ????????????????(1/2)
— Canada in Turkey (@CanEmbTurkey) August 7, 2022
Pasted in at this point: calculated results
____________
Crystal structures of Li3Co3OF7 (computed, ±2 kcal/mol)

a) Cc, 149.1 Å³ per formula unit, relative energy 0.0 kcal/mol; a = 10.333 Å, b = 5.921 Å, c = 10.322 Å, β = 109.2 °
   Li: 3 to 6 F at 1.92–2.07 Å, 0 to 1 O at 1.88 Å
   Co: 1 O at 1.93 Å, 5 F at 2.03–2.14 Å
   O: 1 Li at 1.88 Å, 3 Co at 1.93 Å
   F: 1 to 2 Li at 1.92–2.07 Å, 2 to 3 Co at 2.03–2.14 Å

b) R3m, 149.5 Å³ per formula unit, relative energy 0.7 kcal/mol; a = 6.002 Å, c = 14.374 Å
   Li: 3 to 6 F at 1.93–2.05 Å, 0 to 1 O at 1.86 Å
   Co: 1 O at 1.93 Å, 5 F at 2.06–2.11 Å
   O: 1 Li at 1.86 Å, 3 Co at 1.93 Å
   F: 1 to 2 Li at 1.93–2.05 Å, 2 to 3 Co at 2.06–2.11 Å

c) P1, 146.5 Å³ per formula unit, relative energy 10.8 kcal/mol; a = 5.734 Å, b = 5.820 Å, c = 9.964 Å, α = 86.0 °, β = 85.4 °, γ = 62.2 °
   Li: 3 to 6 F at 1.77–2.24 Å, 0 to 1 O at 1.88–2.08 Å
   Co: 1 O at 1.84–2.06 Å, 3 to 5 F at 1.95–2.21 Å
   O: 3 Co at 1.84–2.06 Å, 1 to 2 Li at 1.88–2.08 Å
   F: 1 to 3 Li at 1.77–2.24 Å, 1 to 3 Co at 1.95–2.21 Å
____________
(end of the data)
Latvian Foreign Ministry condemned the "cynical" Russian invasion of Georgia and expressed its "strong support" for the country.
#WeRemember and condemn the cynical Russian invasion of #Georgia in 2008, and express strong support to ???????? sovereignty & territorial integrity. This war changed the regional security landscape in #SouthCaucasus and inflicted immense political & economic damage in ????????
— Latvian MFA ???????? | #StandWithUkraine ???????? (@Latvian_MFA) August 7, 2022
???? V.Shlamov
The Embassy of Sweden expressed their support for Georgia.
“დღეს რუსეთ-საქართველოს ომის მე-14 წლისთავს აღვნიშნავთ. ???????? მხარს უჭერს ????????დამოუკიდებლობას,სუვერენიტეტსა & ტერიტორიულ მთლიანობას. მოვუწოდებთ ???????? პატივი სცეს საერთ. კანონმდებლობას & შეასრულოს 2008 წ. 12 აგვისტოს ცეცხლის შეწყვეტის შეთანხმებით ნაკისრი ვალდებულებები.”წერს ???????? @AnnLinde
— Sweden in Georgia (@SwedeninGE) August 7, 2022
Ukrainian, Estonian and Slovakian, as well as Lithuanian and Moldovan Foreign Ministries have also confirmed their “unwavering support” for Georgia's sovereignty and territorial integrity within the internationally recognised borders.